Which lines below have "formula" in them? List them unchanged.

/*
Crystal structure (calculated, ±5 kJ/mol per atom)

CaMg14B
Space group P1 (No. 1), 16 atoms in the conventional cell
Cell: a = 6.052 Å, b = 6.959 Å, c = 9.597 Å, α = 88.26 °, β = 88.47 °, γ = 69.12 °
Ca ×1 at 0.8681 0.8888 0.8780; neighbours 14 Mg at 3.17–3.87 Å
Mg ×1 at 0.4276 0.7451 0.9063; neighbours 7 Mg at 2.92–3.52 Å, 2 Ca at 3.17–3.19 Å
Mg ×1 at 0.0432 0.9415 0.3745; neighbours 1 B at 2.34 Å, 8 Mg at 3.01–3.27 Å
Mg ×1 at 0.3523 0.3457 0.8632; neighbours 9 Mg at 2.93–3.35 Å, 2 Ca at 3.58–3.87 Å
Mg ×1 at 0.3102 0.2757 0.3733; neighbours 1 B at 2.59 Å, 10 Mg at 2.97–3.39 Å
Mg ×1 at 0.8521 0.3921 0.8406; neighbours 8 Mg at 2.92–3.39 Å, 2 Ca at 3.48–3.52 Å
Mg ×1 at 0.7814 0.3994 0.3620; neighbours 1 B at 2.31 Å, 7 Mg at 2.90–3.26 Å
Mg ×1 at 0.2091 0.5980 0.5921; neighbours 1 B at 2.47 Å, 7 Mg at 3.01–3.39 Å, 1 Ca at 3.60 Å
Mg ×1 at 0.1707 0.6093 0.1572; neighbours 1 B at 2.41 Å, 7 Mg at 2.97–3.49 Å, 1 Ca at 3.42 Å
Mg ×1 at 0.6756 0.7314 0.5695; neighbours 1 B at 2.45 Å, 8 Mg at 2.98–3.52 Å, 1 Ca at 3.55 Å
Mg ×1 at 0.6320 0.8173 0.2332; neighbours 1 B at 2.47 Å, 8 Mg at 2.96–3.52 Å, 1 Ca at 3.75 Å
Mg ×1 at 0.6677 0.1893 0.6075; neighbours 9 Mg at 2.93–3.21 Å, 1 Ca at 3.26 Å
Mg ×1 at 0.6418 0.2469 0.1139; neighbours 8 Mg at 2.90–3.24 Å, 1 Ca at 3.31 Å
Mg ×1 at 0.2143 0.0731 0.6563; neighbours 9 Mg at 3.07–3.39 Å, 1 Ca at 3.48 Å
Mg ×1 at 0.1809 0.1153 0.0914; neighbours 9 Mg at 3.05–3.49 Å, 1 Ca at 3.58 Å
B ×1 at 0.9729 0.6311 0.3810; neighbours 7 Mg at 2.31–2.59 Å
Volume 377.4 Å³ per formula unit, formation energy 207 kJ/mol
*/

Volume 377.4 Å³ per formula unit, formation energy 207 kJ/mol